(8) What is a Makerspace? Introduction to Makerspace. Makerspace. The maker movement is about teaching and learning that is focused on student centered inquiry.
This is not the project done at the end of a unit of learning, but the actual vehicle and purpose of the learning. The time to change education is needed now more than ever. We are facing an educational system in crisis and a global economy feeling the ripple effect of this failure (Wagner, 2012). Wagner captured the voice of business leaders describing the need for students to graduate with the skills of creativity and innovation, and that our educational institutions are failing to meet this mark (2012).
“There are essential elements of educating young people to become innovators: the value of hands-on projects where students have to solve a real world problem and demonstrate mastery; the importance of learning to draw on academic content from multiple disciplines to solve a problem; learning to work in teams” (Wagner & Compton, 2012, p. 52). What Is the Point of a Makerspace? What is maker pedagogy? So what do we mean by “Maker Pedagogy”?
~~~
Crystal structures of MgMn4Si8O22 (calculated, machine-learned potential, ±5 kcal/mol)

A) P1, 402.8 Å³ per formula unit, relative energy 12.3 kcal/mol
   Mg: 6 O at 1.94–2.40 Å
   Mn: 5 to 6 O at 1.81–2.67 Å
   Si: 4 O at 1.55–1.69 Å
   O: 1 to 2 Si at 1.55–1.69 Å, 0 to 3 Mn at 1.81–2.67 Å, 0 to 1 Mg at 1.94–2.40 Å
B) P1, 404.7 Å³ per formula unit, relative energy 1.6 kcal/mol
   Mg: 6 O at 2.01–2.40 Å
   Mn: 5 to 6 O at 1.84–2.70 Å
   Si: 4 O at 1.55–1.68 Å
   O: 1 to 2 Si at 1.55–1.68 Å, 0 to 3 Mn at 1.84–2.70 Å, 0 to 1 Mg at 2.01–2.40 Å
C) P1, 403.1 Å³ per formula unit, relative energy 0.0 kcal/mol
   Mg: 5 O at 1.98–2.30 Å
   Mn: 5 to 6 O at 1.81–2.46 Å
   Si: 4 O at 1.58–1.69 Å
   O: 1 to 2 Si at 1.58–1.69 Å, 0 to 3 Mn at 1.81–2.46 Å, 0 to 1 Mg at 1.98–2.30 Å
D) P-1, 404.4 Å³ per formula unit, relative energy 21.2 kcal/mol
   Mg: 6 O at 1.95–2.12 Å
   Mn: 5 to 6 O at 1.85–2.58 Å
   Si: 4 O at 1.56–1.66 Å
   O: 1 to 2 Si at 1.56–1.66 Å, 0 to 2 Mn at 1.85–2.58 Å, 0 to 1 Mg at 1.95–2.12 Å

Relaxed crystal structures (±0.05 eV per atom)

Ti2Mn4Si5
Space group Ibam (No. 72), 44 atoms in the conventional cell
Cell: a = 7.282 Å, b = 16.444 Å, c = 4.982 Å
Ti ×8 at 0.5000 0.8134 0.2500; neighbours 2 Ti at 2.49 Å, 6 Si at 2.53–2.56 Å, 6 Mn at 2.96–3.11 Å
Mn ×8 at 0.8819 0.8518 0.5000; neighbours 7 Si at 2.50–2.87 Å, 6 Mn at 3.00–3.65 Å, 4 Ti at 3.11 Å
Mn ×8 at 0.7530 0.5658 0.5000; neighbours 7 Si at 2.33–2.72 Å, 2 Ti at 2.96 Å, 6 Mn at 3.00–3.65 Å
Si ×8 at 0.5978 0.9402 0.5000; neighbours 5 Mn at 2.33–2.72 Å, 1 Si at 2.43 Å, 2 Ti at 2.53 Å
Si ×8 at 0.6965 0.7095 0.5000; neighbours 5 Mn at 2.40–2.75 Å, 4 Ti at 2.55 Å
Si ×4 at 0.5000 0.5000 0.7500; neighbours 8 Mn at 2.47–2.87 Å, 2 Si at 2.49 Å
Volume 149.1 Å³ per formula unit, formation energy -3.67 eV per formula unit

TiMn2Si
Space group Fm-3m (No. 225), 16 atoms in the conventional cell
Cell: a = 5.794 Å
Ti ×4 at 0.0000 0.0000 0.0000; neighbours 8 Mn at 2.51 Å, 6 Si at 2.90 Å
Mn ×8 at 0.7500 0.2500 0.7500; neighbours 4 Ti at 2.51 Å, 4 Si at 2.51 Å, 6 Mn at 2.90 Å
Si ×4 at 0.5000 0.5000 0.5000; neighbours 8 Mn at 2.51 Å, 6 Ti at 2.90 Å
Volume 48.6 Å³ per formula unit, formation energy -1.84 eV per formula unit

TmMnSi2
Space group P2_1/m (No. 11), 8 atoms in the conventional cell
Cell: a = 4.395 Å, b = 3.733 Å, c = 8.120 Å, β = 99.90 °
Tm ×2 at 0.4295 0.2500 0.3007; neighbours 9 Si at 2.89–3.25 Å, 5 Mn at 3.18–3.43 Å, 6 Tm at 3.70–4.39 Å
Mn ×2 at 0.1093 0.2500 0.8839; neighbours 5 Si at 2.26–2.37 Å, 4 Mn at 2.93–3.73 Å, 5 Tm at 3.18–3.43 Å
Si ×2 at 0.0364 0.2500 0.5935; neighbours 1 Mn at 2.32 Å, 2 Si at 2.39 Å, 6 Tm at 3.00–3.25 Å
Si ×2 at 0.6514 0.2500 0.9750; neighbours 4 Mn at 2.26–2.37 Å, 2 Si at 2.37 Å, 3 Tm at 2.89–2.97 Å
Volume 65.6 Å³ per formula unit, formation energy -2.40 eV per formula unit

VMn2Si
Space group Fm-3m (No. 225), 16 atoms in the conventional cell
Cell: a = 5.672 Å
Mn ×8 at 0.7500 0.7500 0.2500; neighbours 4 V at 2.46 Å, 4 Si at 2.46 Å, 6 Mn at 2.84 Å
V ×4 at 0.0000 0.0000 0.0000; neighbours 8 Mn at 2.46 Å, 6 Si at 2.84 Å
Si ×4 at 0.0000 0.5000 0.0000; neighbours 8 Mn at 2.46 Å, 6 V at 2.84 Å
Volume 45.6 Å³ per formula unit, formation energy -1.73 eV per formula unit

WMn2Si
Space group Imm2 (No. 44), 8 atoms in the conventional cell
Cell: a = 2.998 Å, b = 3.993 Å, c = 8.213 Å
Mn ×2 at 0.5000 0.5000 0.3700; neighbours 4 Si at 2.46–2.94 Å, 4 W at 2.50 Å, 6 Mn at 2.57–3.00 Å
~~~
Well, in part that is just what our research project intends to explore. Recent popular interest in the Maker movement is largely the result of affordable yet powerful technologies such as small, modular electronics, the open-source software movement, 3D printers, and a host of online, collaboratively created instructions for fixing and re-purposing common technologies. There is little academic literature on the topic, particularly with respect to role that Maker sensibilities might play in teacher education. My starting definition for maker pedagogy is: This research project hopes to bring these principles of Maker thinking to the foreground in science teacher education, both in a pre-service program and in the early years of a career. Makerspaces / Future-focused learning / Teaching. Makerspaces around the world are part of a growing movement of hands-on, mentor-led learning environments that celebrate grass roots innovation and DIY (Do-it-yourself) culture.
At the core of the the maker movement is the notion that we aren't just passive consumers of new technologies – we can be producers too. Maker faire The cultural epicentre of the maker movement is the Maker Faire – an all-ages gathering for hobbyists, educators, students, designers, tech-enthusiasts, artists, and engineers to show-and-tell their latest DIY projects and innovations. The first maker faires were organised by Make Magazine , the defining publication of the maker movement in the US, but local maker communities have since popped up all over the world.
Makers tend to stay connected through online community spaces and social media, as well as through their local makerspaces. Sharing A guiding principal of maker culture is sharing. Makerspace Educators Need Professional Development, Too. During my tenure as technology director at St.
Stephen’s Episcopal Day School in Miami, the idea of makerspaces — collaborative workspaces that are growing more and more popular across the country — intrigued me, from both a pedagogical and a technological perspective. I decided to base my doctoral thesis on them: “Tinkering in K–12: An Exploratory Mixed Methods Study of Makerspaces in Schools as an Application of Constructivist Learning.” What I found during my research was that more professional development on makerspaces is desperately needed. In fact, an astounding 40 percent of makerspace teachers reported that they had received no PD on makerspaces at all.
That’s 40 percent too many. Teachers May Be Unfamiliar With Makerspace Pedagogy When transitioning to a makerspace, the focus often shifts to the shiny tools (3D printers! The transition to the freedom of a makerspace can be a shock for students, and it can be challenging for educators to relinquish control. Makerspace pedagogy. Search Wellington, NZ Monday, March 18, 2019 Education Central Advertisement Home Tags Makerspace pedagogy Tag: Makerspace pedagogy Latest Teacher-led Innovation Fund round announced July 16, 2018 By subscribing, you accept our website terms of use and Privacy policy.
Kids helping kids during an asthma emergency March 18, 2019 The Asthma and Respiratory Foundation NZ will be announcing a new schools' campaign on World Asthma Day 2019 encouraging students to know what to do in an asthma emergency. Traumatic incident teams begin helping schools. Makerspace Research & Reasoning. Trials testing new educational methods in schools 'often fail to produce useful evidence': Educational trials aimed at boosting academic achievement in schools are often uninformative. NZJTW Final Proof Gilbert.